Crystal structure (calculated, from a machine-learned potential, ±0.05 eV/atom)

Ti2ReCo
Space group Fm-3m (No. 225), 16 atoms in the conventional cell
Cell: a = 6.086 Å
Ti ×8; neighbours 4 Co at 2.64 Å, 4 Re at 2.64 Å, 6 Ti at 3.04 Å
Co ×4; neighbours 8 Ti at 2.64 Å, 6 Re at 3.04 Å
Re ×4; neighbours 8 Ti at 2.64 Å, 6 Co at 3.04 Å
Volume 56.4 Å³ per formula unit, formation energy -0.397 eV/atom
Same arrangement of atoms: Y2PdAg, Lu2PdPt, HfAu2Zn, MgLu2Tc

Which lines above have "unit" in them? List them unchanged.

Volume 56.4 Å³ per formula unit, formation energy -0.397 eV/atom